Delicious history
Imagine a year of lunches without a single potato chip, apple slice, or carrot stick. No French fries, no ketchup, no tacos. And forget about corn flakes for breakfast, too. That's the kind of menu you'd be facing if enterprising humans hadn't discovered, tasted, developed, improved, and transplanted fruits and vegetables growing in one region to the rest of the world. Would you have been brave enough to try a tomato, once thought to be poisonous? Could you have seen the snack potential in an Andean tuber? The crunchy possibilities of a meadow weed called Queen Anne's lace? Someone did. And your meals are that much richer and more enjoyable because of them.
We've harvested some extraordinary stories of ordinary food and present them here. Have you heard the truth about Johnny Appleseed and the secret of "baby" carrots? Read on.
By now you surely know that corn was originally a native American food and is called "maize" outside the United States. ("Mahiz" was the the original Taino Indian word. Elsewhere in the world, "corn" refers to any kind of grain.)
Scientists have found corn kernels that are 8,600 years old in caves in Mexico, where they believe the crop was first cultivated. Originally each individual kernel was covered with a husk, much like oats or barley. But as corn moved through Mexico it cross-bred with other native grasses, lost the individual husks, and became the modern ancestor of the corn we know today.
The page is interrupted here by a table of results:
+++
Calculated positions (Å), a relaxed molecule. Atoms in the order of the SMILES, hydrogens last

O=[N+]([O-])c1ccc(-c2cc(C3CC3)no2)cc1

{"atoms": ["O", "N", "O", "C", "C", "C", "C", "C", "C", "C", "C", "C", "C", "N", "O", "C", "C", "H", "H", "H", "H", "H", "H", "H", "H", "H", "H"],
 "positions": [[-5.147, -2.879, 0.528], [-4.799, -2.351, -0.517], [-5.451, -2.35, -1.551], [-3.501, -1.664, -0.532], [-2.739, -1.653, 0.627], [-1.516, -1.003, 0.606], [-1.065, -0.374, -0.558], [0.224, 0.309, -0.568], [1.188, 0.492, 0.372], [2.185, 1.251, -0.304], [3.465, 1.751, 0.212], [3.549, 2.198, 1.65], [4.219, 0.929, 1.226], [1.84, 1.495, -1.544], [0.591, 0.898, -1.719], [-1.856, -0.404, -1.71], [-3.082, -1.052, -1.702], [-3.106, -2.144, 1.513], [-0.909, -0.984, 1.5], [1.195, 0.147, 1.39], [4.045, 2.3, -0.514], [2.65, 2.123, 2.242], [4.167, 3.055, 1.865], [3.773, -0.006, 1.53], [5.295, 0.92, 1.15], [-1.507, 0.081, -2.609], [-3.709, -1.088, -2.578]]}

Bonds of each atom but hydrogen, with their lengths:
O1: N2 1.221
N2: O1 1.221, O3 1.222, C4 1.469
O3: N2 1.222
C4: N2 1.469, C5 1.387, C17 1.385
C5: C4 1.387, C6 1.385, H18 1.077
C6: C5 1.385, C7 1.398, H19 1.081
C7: C6 1.398, C8 1.459, C16 1.398
C8: C7 1.459, C9 1.359, O15 1.344
C9: C8 1.359, C10 1.424, H20 1.075
C10: C9 1.424, C11 1.468, N14 1.310
C11: C10 1.468, C12 1.508, C13 1.507, H21 1.079
C12: C11 1.508, C13 1.496, H22 1.079, H23 1.078
C13: C11 1.507, C12 1.496, H24 1.080, H25 1.079
N14: C10 1.310, O15 1.395
O15: C8 1.344, N14 1.395
C16: C7 1.398, C17 1.387, H26 1.079
C17: C4 1.385, C16 1.387, H27 1.078
+++
By the time Columbus reached the New World, fields of corn were being cultivated in North and South America. Corn was a staple of the native American diet, along with squash and beans. Together, these three crops were called "the three sisters," and they were grown in the same field. The beans climbed the corn stalks, and the squash vines crowded out weeds.
Today, corn is the second most plentiful grain in the world. Rice is No. 1 and wheat No. 3. There are five major kinds: sweet corn, popcorn, flint corn, flour corn, and dent corn. Dent corn is the most widely grown. It's used for making hominy and corn flour.
When European explorers brought corn back to Europe, they saw it as something for pigs, not people. Corn is still used for animal feed, but it's also in breakfast cereals, flour, cornmeal, starches, sweeteners (look for "high fructose corn syrup" in soda and candy), and cooking oil. Corn is even used as auto fuel (that's what ethanol is).
Sweet corn (as in "corn on the cob") was first found growing in an Iroquois village along the Susquehanna River in 1779. It didn't catch on as food until the 1840s. But since the 1870s, scientists have developed many sweet varieties.
Originally found in Asia Minor and around Afghanistan, the carrot has traveled around the world and changed colors many times over the past 2,000 years. Black carrots, purple carrots, yellow, red, and even white carrots were enjoyed by the Greeks and Romans. The orange carrot didn't come into being until the 1500s. That's when some patriotic Dutch growers bred carrots to grow the same color as the House of Orange, the Dutch royal family. The color stuck, and we now associate the carrot with orange.
Our carrot is a close relative of the wildflower Queen Anne's Lace (also known as wild carrot). You often see this pretty, gray-green plant with its round, lacy white flowers growing in meadows throughout the US. Pull one up sometime and note that the white root looks and smells like a carrot.
Carrots were grown by the Virginia colonists at Jamestown in 1609, and in Massachusetts in 1629. Thomas Jefferson grew several kinds of carrots in his garden at Monticello. You were likely to find carrots of all sizes and colors then.
The modern carrot came into being in the 1800s thanks to the efforts of French horticulturist Vilmorin-Andrieux. Working with the wildflower Queen Anne's Lace, he produced fairly good garden types of carrot with fleshy roots that were biennial. (In other words, the plants lived for two seasons. Most vegetables are annuals, living only one growing season.)
For four years, Mr. Vilmorin selected only the largest and best-formed carrots. Finally he had a plant with a thick fleshy root. Some were white, others yellow or red. These varieties were then crossed with orange carrots from Holland.
And baby carrots? They're not "babies" at all. They are a full-sized variety that grows quickly. The long carrots are then peeled, cut into thirds, and then tumbled and polished to give them a shape that is what we think young carrots must look like. The US Department of Agriculture developed the "baby" carrot and introduced them in 1988.
The wild ancestors of our modern apple still live in the remote Alma-Ata, Kazakhstan, near Afghanistan. These wild apple trees can grow to be 50 feet high and live for hundreds of years. Their fruit is recognizable as an apple, but it's the size of a Ping-Pong ball, it's hard, and it's mostly seed, with little flesh.
Starting as far back as 3,000 years ago, apple trees were taken from Asia and planted in the Mediterranean region of Europe. The Greeks and Romans were growing several varieties of apple by 300 BC. Apples soon found their way across the Roman Empire, and every region came to have its favorite varieties.
European settlers brought apple seeds and trees with them to the New World. Records from the Massachusetts Bay Company indicate that apples were being grown in New England as early as 1630.
Unlike most fruits, apples ripen late in fall and can retain their flavor and quality for three to five months if kept in a cool, dry location. They provided good food for sailors and immigrants on the long journey to the Americas. The trees were adaptable to many different environments, and today apples are grown throughout the world.
Apple varieties are spread by grafting splicing the branch of one apple tree onto another, or onto "root stock." The spliced branch is held on with tape or coated with wax until it starts to grow. If you plant the seeds of an apple, you're most likely to get a tree that bears small, sour apples like its wild forebears.
Yes, there really was a Johnny Appleseed. He was a colorful character named John Chapman who reportedly wore a cooking pot for a hat. In the 1700s, he traveled what was then the far Western frontier of the United States (Ohio). He planted apple trees just ahead of the settlers and gave away apple seeds. He didn't wear shoes and he didn't care about his belongings, so he often looked ragged. But he made sure that he brought apples to the Midwest, not willy-nilly style, but carefully planted in orchards. Chapman's sour apples were used to make apple cider the favorite drink of frontiersmen.
Did you know that tomatoes were considered poisonous in England and early America? They were grown only as ornamental plants. They were sometimes called "love apples" by American colonists after the old French name for tomato, pomme d'amour.
Tomatoes were first grown in South America on the slopes of the Andes Mountains about 2,000 years ago. They traveled north as Indians pushed their way into Central America and then Mexico. Spanish explorers brought the vegetable back to Spain in the 1500s and from there they quickly spread to Italy (parts of which were governed by Spain, then). Tomatoes were immediately embraced by Italian cooks and became a mainstay of their cuisine. (Where would spaghetti the noodles for which came from China, incidentally be without tomato sauce?)
Tomatoes had to make their way through Western Europe before they voyaged back across the Atlantic to North America and a cool reception.
The English grew tomatoes in their gardens because they thought the plants looked pretty. But they refused to eat the fruit because the plant is related to the nightshade family, which has several poisonous species.
Again, Thomas Jefferson who loved gardening played a role. In 1781, he became one of the first white men in America to grow tomatoes. Later, a French refugee introduced tomatoes to Philadelphia in 1789, and an Italian painter brought them to Salem, Mass., in 1802. But it was the Creole people of New Orleans who first used tomatoes extensively in their gumbos and jambalayas as early as 1812.
By the mid-1800s tomatoes were in gardens throughout the US. In an odd footnote to history, tomatoes were declared to be a vegetable by the United States Supreme Court in 1887.
To botanists, the tomato is decidedly a fruit. The court case had to do with tariffs (taxes) that were levied on fruit imported from the West Indies. The high court decided that although tomatoes were "fruit of the vine," they could be eaten raw or cooked like other vegetables (potatoes, carrots, celery, cabbage, etc.). Also, they weren't eaten as desserts, as other fruits were. The court ruled that they were vegetables, and should not be taxed.
Like tomatoes, potatoes have their roots in South America. Potatoes, too, were first cultivated high in the Andes. They were the starchy staple food of the Incas. The potatoes the Incas ate were small and bitter, and sometimes had blue or purple flesh. They didn't look like the big, white-fleshed potatoes we're familiar with today.
Explorers brought the potato to Spain, Italy, and France before 1600. But from the 1700s through the mid-1800s, the potato was most closely associated with Ireland. Because the potato was so easy to cultivate and would grow well in poor soil, it became the mainstay of the Irish diet from about 1688 to 1845.
Then a series of diseases affected Irish potato crops, which led to periods of famine. The worst famine was from 1845 to 1847. Many Irish died, and many emigrated to America.